
The 2 Things You Need on Every Outdoor Run

Sometimes there’s nothing better than ditching the treadmill and running outside. But, with an outdoor run comes the elements. You know the ones: sun, wind, rain, cold. These change how you run, where you run, what you wear and the…

Golfer’s Elbow: How to Relieve Inner Elbow Pain

-- simulation data --
Relaxed molecules: calculated positions (Å); atoms in no particular order

atom	x (Å)	y (Å)	z (Å)
C1	0.224	-0.691	-0.344
H2	-0.119	-2.415	0.936
H3	2.931	-1.112	-1.172
O4	-1.895	2.241	1.414
H5	1.765	0.685	0.199
O6	-1.705	-2.062	-0.348
C7	3.308	-2.115	0.620
H8	4.105	-2.720	0.213
C9	1.533	-0.370	0.364
C10	-1.618	2.362	0.252
H11	3.064	-2.253	1.666
H12	0.142	-2.852	-0.764
O13	-3.273	-0.458	-0.469
C14	-0.973	0.104	0.128
C15	-2.146	-0.787	-0.258
H16	-0.975	0.224	1.214
H17	-2.618	3.410	-1.284
C18	2.658	-1.225	-0.128
C19	-1.809	3.592	-0.578
H20	-2.064	4.425	0.067
C21	-0.285	-2.109	-0.099
H22	0.330	-0.534	-1.422
H23	1.404	-0.512	1.441
H24	-0.909	3.806	-1.149
O25	-1.070	1.367	-0.497

Bonds of each atom but hydrogen, with their lengths:
C1: C9 1.522, C14 1.512, C21 1.526, H22 1.095
O4: C10 1.201
O6: C15 1.352, C21 1.442
C7: H8 1.080, H11 1.083, C18 1.332
C9: C1 1.522, H5 1.093, C18 1.496, H23 1.094
C10: O4 1.201, C19 1.496, O25 1.361
O13: C15 1.193
C14: C1 1.512, C15 1.523, H16 1.093, O25 1.413
C15: O6 1.352, O13 1.193, C14 1.523
C18: H3 1.085, C7 1.332, C9 1.496
C19: C10 1.496, H17 1.089, H20 1.084, H24 1.087
C21: C1 1.526, H2 1.092, O6 1.442, H12 1.085
O25: C10 1.361, C14 1.413

Double bonds: O4=C10, C7=C18, O13=C15

SMILES: C=CC[C@H]1COC(=O)[C@@H]1OC(C)=O

Atoms in the order of the SMILES: C7, C18, C9, C1, C21, O6, C15, O13, C14, O25, C10, C19, O4

---

atom	x (Å)	y (Å)	z (Å)
C1	1.129	1.670	-2.686
H2	-0.061	-1.235	-1.216
H3	1.007	-1.765	0.109
H4	-2.118	-0.066	2.130
C5	1.136	1.116	-1.615
C6	0.071	0.899	0.676
H7	-2.448	-1.227	0.826
C8	-0.529	-0.297	0.731
H9	-0.102	1.853	1.153
H10	2.130	0.408	0.090
Cl11	-1.176	-2.187	2.538
C12	-1.685	-0.824	1.486
H13	1.127	2.160	-3.627
C14	0.397	-0.948	-0.272
C15	1.123	0.445	-0.324

Bonds of each atom but hydrogen, with their lengths:
C1: C5 1.206, H13 1.061
C5: C1 1.206, C15 1.455
C6: C8 1.339, H9 1.081, C15 1.521
C8: C6 1.339, C12 1.478, C14 1.512
Cl11: C12 1.795
C12: H4 1.085, H7 1.086, C8 1.478, Cl11 1.795
C14: H2 1.088, H3 1.088, C8 1.512, C15 1.572
C15: C5 1.455, C6 1.521, H10 1.089, C14 1.572

Double bond: C6=C8
Triple bond: C1#C5

SMILES: C#C[C@H]1C=C(CCl)C1

Atoms in the order of the SMILES: C1, C5, C15, C6, C8, C12, Cl11, C14

---

atom	x (Å)	y (Å)	z (Å)
O1	-2.081	-0.194	-2.799
H2	1.853	-0.952	0.553
C3	1.585	1.026	1.288
H4	-4.113	0.222	-2.880
C5	-2.028	-0.575	-1.510
C6	-3.160	0.690	-3.112
H7	-1.137	-2.436	-1.827
H8	-3.072	1.611	-2.542
O9	-2.826	-0.200	-0.687
C10	1.097	-0.164	0.480
H11	-1.715	-2.197	0.612
C12	0.926	0.206	-0.991
H13	1.186	-1.783	-1.753
H14	-3.077	0.886	-4.175
C15	-0.751	-1.876	0.219
C16	0.442	-0.984	-1.811
H17	1.245	2.138	3.975
H18	-0.074	-1.022	2.073
H19	-0.063	-2.720	0.308
H20	0.803	1.786	1.373
C21	-0.880	-1.534	-1.264
H22	2.686	2.692	3.141
H23	0.331	-0.715	-2.859
C24	-0.218	-0.705	1.039
H25	2.830	1.530	4.491
H26	1.871	0.574	-1.397
H27	2.423	1.519	0.782
H28	-0.960	0.096	1.041
C29	2.082	0.679	2.677
C30	2.236	1.833	3.634
O31	2.351	-0.457	3.000
H32	0.207	1.028	-1.076

Bonds of each atom but hydrogen, with their lengths:
O1: C5 1.345, C6 1.430
C3: C10 1.519, H20 1.094, H27 1.096, C29 1.515
C5: O1 1.345, O9 1.206, C21 1.516
C6: O1 1.430, H4 1.087, H8 1.087, H14 1.084
O9: C5 1.206
C10: H2 1.094, C3 1.519, C12 1.526, C24 1.528
C12: C10 1.526, C16 1.524, H26 1.092, H32 1.095
C15: H11 1.089, H19 1.093, C21 1.527, C24 1.526
C16: C12 1.524, H13 1.093, C21 1.533, H23 1.088
C21: C5 1.516, H7 1.094, C15 1.527, C16 1.533
C24: C10 1.528, C15 1.526, H18 1.091, H28 1.092
(end of the data)

Your elbows might not be top of mind when thinking about the joints you use the most — unless you’re dealing with pain in the area, that is. Acutely felt during gripping, twisting or lifting, elbow pain can make even…

How to Exercise Safely at Home

Protect your joints Throughout the day, your joints help you move and bear the burden of your weight. During exercise, your joints experience even more movement or even heavier loads — sometimes both — so it’s important to be sure…

10 tips for exercising safely

Almost anybody can safely take up walking, and light to moderate exercise is usually fine for healthy adults with no troublesome symptoms. But do you need to talk to your doctor before taking on a more strenuous regimen? It’s wise…

Mental Health Considerations of the Athlete Transition out of Sport

Eat, sleep, train, recover. It is a familiar pattern for elite athletes who dedicate days, years, and even decades to their sport and the pursuit of excellence. But at some point, no matter the successes and failures that have occurred,…

Keeping Girls in Sport: Evaluating the Impact of an Online Coach Education Resource

Unrelated to the text above, a data listing:
**Computed electron affinities of radicals (gas phase, 298.15 K, ±0.5 kcal/mol)**

| radical | anion | electron affinity (kcal/mol) |
| --- | --- | --- |
| C[C]1CC(C2CC2)CCC1=O | C[C-]1CC(C2CC2)CCC1=O | 34.7 |
| CC1CC(C2CC2)C[CH]C1=O | CC1CC(C2CC2)C[CH-]C1=O | 38.0 |
| CC(C)C1C(C)(C(F)(F)F)CCC(C)(C)C1(Br)C([NH])=O | CC(C)C1C(C)(C(F)(F)F)CCC(C)(C)C1(Br)C([NH-])=O | 76.9 |

-----

Distorted molecules, calculated positions (Å) and forces (eV/Å, ±0.009). Atoms in the order of the SMILES, hydrogens last

COBCc1ccc(OC)cc1

Energy above the relaxed shape: 8.343 eV

C1: at (-0.683, -1.430, -4.168); force (-3.390, 4.330, 7.283)
O2: at (0.340, -1.419, -3.025); force (-4.076, -2.010, 0.122)
B3: at (-0.167, -2.058, -1.785); force (10.466, 4.207, -3.407)
C4: at (1.216, -1.937, -0.796); force (-16.160, -5.079, 7.069)
C5: at (0.717, -0.792, 0.093); force (-0.948, 0.397, 2.088)
C6: at (0.924, 0.468, -0.310); force (4.259, 3.767, -3.470)
C7: at (0.848, 1.647, 0.473); force (-1.613, 2.404, -0.566)
C8: at (0.098, 1.554, 1.678); force (2.438, 0.111, -1.210)
O9: at (-0.096, 2.756, 2.310); force (-1.130, -1.625, 1.369)
C10: at (-0.939, 2.615, 3.531); force (10.165, 6.688, 2.732)
C11: at (-0.192, 0.182, 2.187); force (-2.201, 11.185, 4.221)
C12: at (0.013, -0.763, 1.427); force (4.587, -3.906, -8.753)
H13: at (-1.700, -1.867, -3.834); force (1.504, 0.716, 0.077)
H14: at (-0.935, -0.411, -4.506); force (0.705, -0.453, 0.134)
H15: at (-0.422, -2.030, -4.842); force (2.897, -4.433, -5.643)
H16: at (-1.151, -2.231, -1.532); force (-5.394, -1.376, 1.235)
H17: at (0.875, -2.991, -0.050); force (2.181, 2.657, -2.010)
H18: at (2.041, -1.772, -1.111); force (10.244, 1.244, -4.057)
H19: at (1.590, 0.784, -1.314); force (-1.996, -1.627, 2.231)
H20: at (1.165, 2.804, -0.111); force (-1.118, -3.795, 2.268)
H21: at (-1.749, 2.241, 3.269); force (-7.567, -3.298, -1.829)
H22: at (-0.954, 3.816, 3.832); force (-0.571, -3.425, -0.384)
H23: at (-0.320, 2.053, 4.339); force (-1.389, 0.841, -1.338)
H24: at (-0.834, 0.245, 3.070); force (0.402, -1.009, -0.173)
H25: at (-0.343, -1.608, 1.667); force (-2.296, -6.513, 2.013)

Bond to hydrogen, length, relaxed length, force on H away from its neighbour:
C1–H13 1.156 1.089 -1.571
C1–H14 1.103 1.087 -0.621
C1–H15 0.939 1.088 7.685
B3–H16 1.031 1.200 5.684
C4–H17 1.336 1.091 -3.776
C4–H18 0.898 1.091 11.058
C6–H19 1.246 1.083 -3.278
C7–H20 1.334 1.081 -4.549
C10–H21 0.930 1.091 8.434
C10–H22 1.238 1.085 -3.408
C10–H23 1.163 1.092 -2.076
C11–H24 1.094 1.079 -0.434
C12–H25 0.948 1.082 7.179

CN(C)C(=O)C(=O)[SiH3]

Energy above the relaxed shape: 0.252 eV

C1: at (-0.318, 1.916, 0.617); force (1.871, -0.047, -1.520)
N2: at (0.559, 0.899, -0.066); force (-0.767, 1.655, 1.054)
C3: at (1.896, 1.374, -0.397); force (0.341, -2.098, 0.850)
C4: at (0.193, -0.352, -0.313); force (0.330, -0.242, -0.663)
O5: at (0.936, -1.190, -0.843); force (-0.584, 0.030, 0.374)
C6: at (-1.235, -0.845, -0.034); force (-0.284, -0.748, 0.158)
O7: at (-2.251, -0.172, -0.017); force (0.638, -0.123, -0.081)
Si8: at (-1.240, -2.798, 0.089); force (0.296, 0.326, -2.014)
H9: at (-0.514, 2.692, -0.131); force (-0.084, -0.011, 0.305)
H10: at (0.271, 2.343, 1.425); force (-0.136, 0.019, 0.145)
H11: at (-1.233, 1.507, 0.940); force (-0.758, -0.502, 0.383)
H12: at (1.864, 2.184, -1.051); force (-0.275, 1.445, -1.055)
H13: at (2.404, 0.539, -0.905); force (-0.063, 0.426, 0.375)
H14: at (2.441, 1.668, 0.511); force (-0.167, -0.169, -0.207)
The text goes on here.

International Day of the GirlOpens in a new window is celebrated globally on October 11th, focusing attention on the need to amplify girls’ voices, advocate for their rights, and elevate their position in society. Within the Canadian sport and physical activity sector,…

Esports and Cycling: A Match to Stand the Test of Time

Pasted in at this point: a table of results
~~~
**Conformers, computed (gas phase, atoms numbered as in the SMILES, hydrogens last, ±0.4 kJ/mol)**

CCCOC(=O)/C=C\c1ccc(F)cc1

{"conformer": "1", "shape": "C1-C2-C3-O4 65°; C2-C3-O4-C5 -176°; C3-O4-C5-O6 0°; O4-C5-C7-C8 180°; C7-C8-C9-C10 -179°", "energy_above_the_lowest_kj_per_mol": 0.00}
{"conformer": "2", "shape": "C1-C2-C3-O4 -176°; C2-C3-O4-C5 -83°; C3-O4-C5-O6 -1°; O4-C5-C7-C8 -179°; C7-C8-C9-C10 1°", "energy_above_the_lowest_kj_per_mol": 0.46}
{"conformer": "3", "shape": "C1-C2-C3-O4 63°; C2-C3-O4-C5 178°; C3-O4-C5-O6 -4°; O4-C5-C7-C8 -47°; C7-C8-C9-C10 -43°", "energy_above_the_lowest_kj_per_mol": 0.48}
{"conformer": "4", "shape": "C1-C2-C3-O4 -59°; C2-C3-O4-C5 -82°; C3-O4-C5-O6 -1°; O4-C5-C7-C8 -179°; C7-C8-C9-C10 -180°", "energy_above_the_lowest_kj_per_mol": 0.68}
{"conformer": "5", "shape": "C1-C2-C3-O4 179°; C2-C3-O4-C5 -176°; C3-O4-C5-O6 -5°; O4-C5-C7-C8 -35°; C7-C8-C9-C10 -41°", "energy_above_the_lowest_kj_per_mol": 4.08}

CC#Cn1nnc([P@](C)[C@H](/C=N/c2nc[nH]n2)C(=O)O)n1

{"conformer": "1", "shape": "N6-C7-P8-C9 167°; C7-P8-C10-C11 -166°; P8-C10-C11-N12 -102°; C11-N12-C13-N14 -1°; P8-C10-C18-O19 -76°; hydrogen bond O20-H···N12 1.75 Å", "energy_above_the_lowest_kj_per_mol": 0.00}
{"conformer": "2", "shape": "N6-C7-P8-C9 118°; C7-P8-C10-C11 -75°; P8-C10-C11-N12 -86°; C11-N12-C13-N14 0°; P8-C10-C18-O19 -90°; hydrogen bond O20-H···N12 1.76 Å", "energy_above_the_lowest_kj_per_mol": 4.41}
{"conformer": "3", "shape": "N6-C7-P8-C9 169°; C7-P8-C10-C11 -176°; P8-C10-C11-N12 -14°; C11-N12-C13-N14 -7°; P8-C10-C18-O19 -79°", "energy_above_the_lowest_kj_per_mol": 12.43}
{"conformer": "4", "shape": "N6-C7-P8-C9 146°; C7-P8-C10-C11 51°; P8-C10-C11-N12 98°; C11-N12-C13-N14 7°; P8-C10-C18-O19 -41°", "energy_above_the_lowest_kj_per_mol": 15.42}
{"conformer": "5", "shape": "N6-C7-P8-C9 139°; C7-P8-C10-C11 55°; P8-C10-C11-N12 100°; C11-N12-C13-N14 16°; P8-C10-C18-O19 -38°", "energy_above_the_lowest_kj_per_mol": 15.66}
~~~

Esports have experienced a meteoric rise in the last few years. According to a recent Reuters articleOpens in a new window, worldwide esports industry revenues are expected to top $159 billion by the end of 2020 with projections to surpass $200 billion by 2023….

Self-Compassion in Sport 101

If you have been involved in the coaching or administrative side of competitive sport, chances are you have seen athletes experience emotionally difficult setbacks. These setbacks can range from devastating performance failures (e.g., “choking” during an important competition), to facing…

Strengthening Collaboration in Canadian Sport: Exploring a Nordic Strategy

Anyone who spends time in the world of sports—competing, coaching, supporting, or spectating—has heard their fair share of inspirational quotes. From “alone we go faster, together we go further” to “teamwork makes the dream work,” the strength of the team…

Movement-based approaches to program evaluation with children

This blog is part of a series in collaboration with Brock University. Written by a student in the ‘Program Evaluation in Professional Practice’ course, this blog draws on a student’s first-hand experience conducting a program evaluation during a placement with the Bounce…